Evolution Notes and PPT

10. Population genetics 19. Sexual selection
Natural selection
11. Microevolution
20. Stabilizing selection
12. Bell curve
21. Disruptive selection
13. Gene pool
22. Directional selection
Convergent evolution 14. Allele frequency
23. Speciation
Divergent evolution 15. Phenotype frequency 24. Geographic isolation
Adaptive radiation 16. Hardy-Weinberg
25. Allopatric speciation
Genetic Equilibrium 26. Reproductive
Artificial selection
17. Gene flow
18. Genetic drift
27. Sympatric speciation
History of Evolution
• Originally most scientists believed species were permanent and
• With the discovery of fossils of unique organisms, CATASTOPHISM,
was a theory that sudden geologic changes caused extinction of large
groups of organisms.
• Jean Baptiste Lamarck came up with an early idea of evolution, that
individuals could acquire traits during their lifetimes and pass those
traits on to offspring
Charles Darwin
•Darwin spent years traveling the globe
and making detailed observations to
develop the theory of NATURAL
•Brainpop! Charles Darwin
•Darwin’s Finches Activity
Fill in the missing boxes. Food Choices: Fruit, Cactus, Seeds, Insects
Instagrammin Darwin!
Natural Selection
• Natural Selection= the mechanism (the ‘how’)
for descent with modification. Basically,
organisms best suited for an environment will
survive to pass on their traits to their offspring.
Organisms lacking traits to make them successful
will die and therefore not be able to pass on the
unsuccessful traits.
Evolution and Selection POGIL
4 Parts of Natural Selection
Struggle to
•Species produce more individuals than
will survive to maturity
•The environment will limit the number
of individuals that reach adulthood
Genetic Variation
•Individuals of a population differ in
traits such as size, color, strength,
speed, ability to find food,
resistance to disease
Struggle to Survive
• Individuals within a population must compete
with each other for limited resources (food,
shelter, etc).
• A trait that makes an individual successful in its
environment (thick fur in cold climates) is called
• Giraffe Video Clip
Differential Reproduction
• Organisms with the best adaptations are the most
likely to survive and therefore pass on those
successful adaptations to offspring
• Through inheritance the adaptations will become
more frequent in the population
• The environment, ‘selects’, the most favorable traits =
• Natural Selection Crash Course
Survival of the Fittest
•Fitness is a measure of an individual’s
hereditary contribution to the next
•A ‘fit’ individual is one that has offspring
that live long enough to also reproduce.
•Lion Fitness Activity
Darwin and Wallace
Modeling Natural Selection
• Bird Beak Lab with write up
• Battle of the Bird Beaks!
Types of Evolution
• CONVERGENT EVOLUTION: The process by which
different species evolve similar traits.
• The anole lizard evolved on 2 separate islands
from 2 distinct ancestors, but since each species
had similar habitats they both evolved with
similar twig-dwelling traits, but remain 2
separate species.
Types of Evolution
• DIVERGENT EVOLUTION: process in which
Pasted in at this point: numbers from a calculation
'''
# Crystal structure (calculated, from a machine-learned potential, ±0.03 eV per atom)

### LiMn2P2O8
Space group Pc (No. 7), 26 atoms in the conventional cell
Cell: a = 5.216 Å, b = 5.947 Å, c = 10.499 Å, β = 118.65 °
Li ×2 at 0.1857 0.8735 0.5560; neighbours 4 O at 1.84–2.04 Å
Mn ×2 at 0.1006 0.3780 0.3335; neighbours 6 O at 2.10–2.32 Å
Mn ×2 at 0.8146 0.8510 0.1402; neighbours 6 O at 1.95–2.30 Å
P ×2 at 0.3707 0.3906 0.6363; neighbours 4 O at 1.51–1.57 Å
P ×2 at 0.6362 0.9018 0.8672; neighbours 4 O at 1.51–1.56 Å
O ×2 at 0.7129 0.3977 0.7305; neighbours 1 P at 1.57 Å, 2 Mn at 1.96–2.22 Å
O ×2 at 0.8049 0.9230 0.7803; neighbours 1 P at 1.55 Å, 2 Mn at 2.01–2.25 Å
O ×2 at 0.3234 0.1722 0.5475; neighbours 1 P at 1.55 Å, 1 Li at 1.93 Å, 2 Mn at 2.27–2.32 Å
O ×2 at 0.2627 0.5819 0.5280; neighbours 1 P at 1.51 Å, 1 Li at 1.84 Å, 1 Mn at 2.17 Å
O ×2 at 0.7550 0.0768 0.9940; neighbours 1 P at 1.56 Å, 1 Mn at 1.95 Å, 1 Li at 2.04 Å
O ×2 at 0.7300 0.6862 0.9624; neighbours 1 P at 1.55 Å, 1 Mn at 1.96 Å
O ×2 at 0.2220 0.3749 0.7303; neighbours 1 P at 1.52 Å, 2 Mn at 2.10–2.30 Å
O ×2 at 0.3100 0.8943 0.7665; neighbours 1 P at 1.51 Å, 1 Li at 1.99 Å, 1 Mn at 2.25 Å
Volume 142.9 Å³ per formula unit, formation energy -31.18 eV per formula unit

---

### LiMn2P2O8
Space group P1 (No. 1), 39 atoms in the conventional cell
Cell: a = 7.553 Å, b = 8.564 Å, c = 8.770 Å, α = 65.68 °, β = 89.39 °, γ = 78.57 °
Li ×1 at 0.9135 0.6639 0.3157; neighbours 4 O at 1.89–2.13 Å
Li ×1 at 0.0961 0.7523 0.9383; neighbours 4 O at 1.91–2.24 Å
Li ×1 at 0.6920 0.3503 0.9295; neighbours 4 O at 1.90–2.08 Å
Mn ×1 at 0.7332 0.9526 0.9560; neighbours 5 O at 1.87–2.01 Å, 2 Mn at 2.72–2.78 Å
Mn ×1 at 0.2775 0.2018 0.8291; neighbours 5 O at 2.06–2.47 Å
Mn ×1 at 0.9395 0.0040 0.1772; neighbours 5 O at 1.63–2.26 Å, 1 Mn at 2.72 Å
Mn ×1 at 0.5221 0.1839 0.2333; neighbours 4 O at 2.03–2.15 Å
Mn ×1 at 0.7183 0.1134 0.6070; neighbours 4 O at 1.70–2.05 Å, 1 Mn at 2.78 Å
Mn ×1 at 0.4176 0.9194 0.6724; neighbours 6 O at 2.06–2.37 Å
P ×1 at 0.3362 0.5777 0.6380; neighbours 4 O at 1.47–1.60 Å
P ×1 at 0.4105 0.4492 0.3705; neighbours 3 O at 1.60–1.63 Å
P ×1 at 0.0979 0.3363 0.0927; neighbours 4 O at 1.46–1.64 Å
P ×1 at 0.5152 0.6310 0.0476; neighbours 4 O at 1.50–1.60 Å
P ×1 at 0.7225 0.4840 0.5796; neighbours 3 O at 1.49–1.86 Å
P ×1 at 0.9706 0.2306 0.4335; neighbours 3 O at 1.48–1.68 Å
O ×1 at 0.0235 0.1577 0.9535; neighbours 1 O at 1.49 Å, 2 Mn at 2.04–2.22 Å
O ×1 at 0.9697 0.3374 0.9462; neighbours 1 O at 1.49 Å, 1 P at 1.61 Å, 1 Li at 2.08 Å
O ×1 at 0.6983 0.1014 0.0835; neighbours 3 Mn at 1.89–2.09 Å, 1 Li at 1.99 Å
O ×1 at 0.3041 0.7686 0.5866; neighbours 1 P at 1.47 Å, 1 Mn at 2.06 Å
O ×1 at 0.2324 0.4660 0.7691; neighbours 1 P at 1.49 Å, 1 Mn at 2.06 Å
O ×1 at 0.5446 0.4902 0.7012; neighbours 2 P at 1.60–1.71 Å, 1 Li at 2.06 Å
O ×1 at 0.0855 0.5145 0.0761; neighbours 1 P at 1.46 Å, 1 Li at 1.91 Å
O ×1 at 0.7019 0.6656 0.4479; neighbours 1 P at 1.49 Å, 1 Li at 1.97 Å
O ×1 at 0.9837 0.8634 0.3729; neighbours 1 Mn at 1.63 Å, 1 Li at 2.13 Å
O ×1 at 0.2976 0.5413 0.4783; neighbours 2 P at 1.60 Å
O ×1 at 0.6761 0.7148 0.0208; neighbours 1 P at 1.50 Å, 1 Mn at 2.01 Å
O ×1 at 0.3623 0.7409 0.9129; neighbours 1 P at 1.52 Å, 1 Li at 2.01 Å, 1 Mn at 2.13 Å
O ×1 at 0.9923 0.2174 0.2485; neighbours 2 P at 1.64–1.68 Å, 1 Mn at 2.26 Å
O ×1 at 0.2797 0.2179 0.1038; neighbours 1 P at 1.51 Å, 2 Mn at 2.07–2.47 Å
O ×1 at 0.1773 0.0916 0.6855; neighbours 1 O at 1.49 Å, 2 Mn at 2.08–2.13 Å
'''
descendants of a single ancestor diversify into
separate species that fit different environments
• ADAPTIVE EVOLUTION: a new population will
evolve traits to fit its new environment
Adaptations in Action
Choose one of the above animals (or think of your own). On one side of the
paper draw the animal in its environment today. On the other side of the
environment draw the animal in 10,000 years—change the environment in
some way and label the adaptations the animal evolved.
Population Genetics
• The study of evolution from a genetic point of view
• Variation of traits within a population can be shown on a bell curve,
with most organisms falling in the middle range
Causes of Genetic Variation
•Environmental factors
The Gene Pool
• The GENE POOL = the total genetic information
available in a population (all of the possible alleles)
• ALLELE FREQUENCY= the specific allele (A or a)
divided by the total number of alleles in the
• PHENOTYPE FREQUENCY= the specific phenotype (Red
or Pink) divided by the total number of organisms
• Flower Color Activity
Hardy-Weinberg Genetic Equilibrium
• Genotype frequencies in a population tend to remain
the same from generation to generation unless acted
upon by an outside influence.
• Ideal population in Hardy-Weinberg Equilibrium:
No mutations occur
No individuals enter or leave the population
The population is large
Individuals mate randomly
Natural Selection does not occur
Disruption of Genetic Equilibrium
• Mutation
• Gene Flow—immigration and emigration
• Genetic Drift—allele frequencies change as a result of
random events, leading to a particular allele (A or a)
disappearing completely and thereby reducing genetic
variation. GENETIC DRIFT is only significant in small
• Nonrandom Mating—Sexual selection
• Natural Selection—stabilizing, disruptive, directional
Population Genetics Crash Course
• Honors: Hardy-Weinberg Practice!
• Regular: Review Sheet
Formation of Species
•SPECIATION is the process of the formation
of a new species.
•A species is a group of organisms that can
successfully interbreed (and the offspring
can also reproduce) and have similar
morphological (internal and external
structures) features.
Isolation and Speciation
•Geographic (allopatric) Isolationpopulations become physically separated
(canyon, river,mountains) and gene flow
between the 2 groups stops. Natural
selection and genetic drift then make the 2
groups incompatible for mating and the 2
groups evolve separately.
Isolation and Speciation
•Reproductive (sympatric) Isolation– barriers
to successful breeding between 2
populations. Examples: different mating
times, different mating calls
Speciation Video Clips
• Geographic Separation
• Speciation Crash Course
Speciation Activity
Design a creature and show how one creature evolves into 2 species
because of geographic isolation. Draw your two new species and list
the traits/adaptations that make it unique.
• Evolution Concept Map
• Study Guide